A South African black nurse who was working in the UK was told to “bleach her skin white” after a racial incident, a tribunal heard this week.

Adelaide Kweyama said that a senior nurse had made the comment after she had reported that a patient had racially abused her.

The tribunal also heard that this was not the only racial victimisation Kweyama had faced while working as an agency nurse at an immigrant removal centre at Heathrow.

On previous occasions a group of male detainees had called her n*****, monkey and had made monkey and dog noises.

Kweyama had worked as an agency nurse between November 2017 and February 2019 and had regularly completed shifts at the immigration removal centre, which housed around 600 male detainees from a number of countries.

They are sent to the centre pending their deportation from the UK.
During one incident, according to the Daily Mail, Kweyama was attending to a detainee at the centre who racially abused her and pretended not to be able to speak English.

When she told a senior nurse about it, the panel heard that the nurse said: “You need to get a pool of bleach to bleach your skin so that you come back tomorrow white and the patient will be nice to you.”

Later that day Kweyama said she overheard the nurse telling a colleague: “I do not care, let her go and bleach her skin, I am sick and tired of people coming to work and saying they are not well.”

Kweyama had filed an electronic incident report about the other racial abuses she had experienced, the tribunal heard.

However, NHS managers had failed to update her on the progress of the complaint and what steps had been taken to prevent it from happening again.

An employment judge criticised the NHS for the way it dealt with the incidents, saying that it was an “absolute abdication of the positive responsibility on managers”.

In the same month that she was told to bleach her skin white, Kweyama’s employment contract was terminated.

She was however able to successfully sue her employer, the Central and North West London NHS Foundation Trust, for race-related harassment and victimisation.

The employment tribunal that was held in Watford found that Kweyama was the victim of race-related harassment and victimisation when she was told to “bleach her skin”.

The tribunal also ruled that her boss had victimised her by using the same comment when she was told her employment was being terminated.

However her complaint of direct race discrimination was dismissed.

She will however have to wait for the remedy hearing that will be held at a later date.

Starting at the line with "C-H in", write out the rest of the lines further on.

<<<
# Reaction enthalpies from bond strengths, calculated (gas phase, 298.15 K, bond dissociation enthalpies in kJ/mol, from a machine-learned potential, ±1.9 kJ/mol)

N#CC1CCSCN1 + hydrogen ([H][H]) -> C1CNCSC1 + hydrogen cyanide (C#N)
Broken: C-C in N#CC1CCSCN1 473.0, H-H in hydrogen ([H][H]) 435.4
Formed: C-H in C1CNCSC1 395.4, C-H in hydrogen cyanide (C#N) 528.3
ΔH = 908.4 - 923.7 = -15.3 kJ/mol
>>>

Formed: C-H in C1CNCSC1 395.4, C-H in hydrogen cyanide (C#N) 528.3
ΔH = 908.4 - 923.7 = -15.3 kJ/mol